Advanced Exam Passed

I passed the Advanced exam, but unfortunately M0EYP is not available. M5EYP, M0JJR, M5JJR, M1JJR, M0JIM, M5JIM, M1JIM, M0JRD, M5JRD and M1JRD are not available either. I decided in the end not to choose a callsign and just get whatever callsign Ofcom give me. I got have now got an Advanced callsign of M0HGY. My Intermediate callsign is 2E0EYP and my Foundation callsign is M3EYP.

Jimmy M0HGY

In reply to M0HGY:
Well done jimmy hope to work you soon with your new call sign DAVE M3XIE

<<<
Bonds broken and formed (calculated, gas phase, 298.15 K, bond dissociation enthalpies in kcal/mol, ±0.6 kcal/mol):

C#Cc1ccc2c(F)c[nH]c2c1 + chlorine (ClCl) → C#Cc1cc2[nH]cc(F)c2cc1Cl + hydrogen chloride (Cl): ΔH -27.6 kcal/mol
  broken: C-H in C#Cc1ccc2c(F)c[nH]c2c1 114.5, Cl-Cl in chlorine (ClCl) 57.8
  formed: C-Cl in C#Cc1cc2[nH]cc(F)c2cc1Cl 96.9, H-Cl in hydrogen chloride (Cl) 103.0

COc1ccc2cc(CO)oc2c1 + chlorine (ClCl) → OCc1cc2ccc(OCCl)cc2o1 + hydrogen chloride (Cl): ΔH -30.1 kcal/mol
  broken: C-H in COc1ccc2cc(CO)oc2c1 97.6, Cl-Cl in chlorine (ClCl) 57.8
  formed: C-Cl in OCc1cc2ccc(OCCl)cc2o1 82.5, H-Cl in hydrogen chloride (Cl) 103.0

-----

**Reaction thermochemistry, calculated (gas phase, 298.15 K, ±0.7 kcal/mol)**

{"reaction": "NCCC(=O)C=CCC(N)=O + C = C=CC(=O)CCN + CCC(N)=O", "type": "exchange of groups with methane", "heat_of_reaction_kcal_per_mol": 6.8, "gibbs_energy_of_reaction_kcal_per_mol": 3.0}
{"reaction": "NCCC(=O)C=CCC(N)=O + CO = COC(O)(C=CCC(N)=O)CCN", "type": "addition of methanol to the carbonyl group", "heat_of_reaction_kcal_per_mol": -6.0, "gibbs_energy_of_reaction_kcal_per_mol": 6.8}
{"reaction": "NCCC(=O)C=CCC(N)=O + C = CC=CCC(N)=O + NCCC=O", "type": "exchange of groups with methane", "heat_of_reaction_kcal_per_mol": 11.4, "gibbs_energy_of_reaction_kcal_per_mol": 7.9}
{"reaction": "NCCC(=O)C=CCC(N)=O + C#N = N#CC(O)(C=CCC(N)=O)CCN", "type": "addition of hydrogen cyanide to the carbonyl group", "heat_of_reaction_kcal_per_mol": -10.6, "gibbs_energy_of_reaction_kcal_per_mol": 0.4}
{"reaction": "NCCC(=O)C=CCC(N)=O + O = NCCC(=O)C(O)CCC(N)=O", "type": "addition of water to the C=C bond", "heat_of_reaction_kcal_per_mol": -9.4, "gibbs_energy_of_reaction_kcal_per_mol": 1.8}
{"reaction": "NCCC(=O)C=CCC(N)=O + [H][H] = NCCC(=O)CCCC(N)=O", "type": "hydrogenation of the C=C bond", "heat_of_reaction_kcal_per_mol": -27.8, "gibbs_energy_of_reaction_kcal_per_mol": -19.1}
{"reaction": "NCCC(=O)C=CCC(N)=O + NO = NCCC(C=CCC(N)=O)=NO + O", "type": "oxime formation", "heat_of_reaction_kcal_per_mol": -11.6, "gibbs_energy_of_reaction_kcal_per_mol": -9.8}
{"reaction": "NCCC(=O)C=CCC(N)=O + C=CC=C = NCCC(=O)C1CC=CCC1CC(N)=O", "type": "Diels-Alder reaction with 1,3-butadiene", "heat_of_reaction_kcal_per_mol": -37.2, "gibbs_energy_of_reaction_kcal_per_mol": -22.3}

-----

## Computed isomers of C5H9BrOSi (gas phase, 298.15 K, from a machine-learned potential, ±0.8 kJ/mol)

| isomer | ΔH relative to the lowest isomer listed (kJ/mol) |
| --- | --- |
| O=C1[C@H]([SiH3])CC[C@H]1Br | 0 |
| O=C1[C@@H](Br)CC[C@H]1[SiH3] | 0 |
>>>

In reply to M0HGY:

Brilliant! Well done Jimmy. Knew you would pass.


Richard G3CWI

In reply to M0HGY:

Congratulations on passing your advanced exam, Jimmy…

73 Mike

In reply to M0HGY:

Well done Jimmy, another new Callsign to try to remember:)

In reply to M0HGY:
Well done that lad! Wonder if M0EYJ (Ever Youthful Jimmy) was available?

73 and here’s to our first QSO with your new call.

GM4COX - (Trying to stay youthful)

In reply to M0HGY:

Jimmy M0HGY,

Congratulations … well deserved.
CW next (hint hint) … :slight_smile:

Looking forward to our next QSO.



In reply to M0HGY:

Many congratulations, Jimmy, and bad luck on not finding the callsign you would prefer.

Hope to speak soon from (or to) a summit somewhere.


In reply to M0HGY:

Congratulations Jimmy. Very well done. I’ll never remember the call sign!


In reply to M0HGY:

have now got an Advanced callsign

Full callsign. :slight_smile:

Very well done Jimmy.

Morse next young man.


Thank you all for congratulating me on on passing the Advanced exam. My Dad M1EYP emailed and mentioned that my callsign can be remembered as Mike Zero Hungry Greedy Youth.

Jimmy M0HGY

In reply to MM0FMF:

Well done Jimmy, a very quick succession to your Full Licence!

I didn’t think it would be long before the cries of ‘learn CW’ came your way, I won’t add to them! Enjoy your new privileges.

Colin, M0CGH

In reply to M0HGY:

I passed the Advanced exam


Interesting to see how far down the trail the “next available” suffix has got. Back in February when my local club was trying to get a club callsign the trail had reached about M0HCU.

73, Rick M0LEP

Hi Rick and Colin,

Thank you for congratulating me. Earlier on this year, Advanced callsigns were issued in the “I” series. I was expecting a suffix starting with “I”.

Jimmy M0HGY

In reply to M0HGY:

Advanced callsigns were about

FULL callsigns.


In reply to MM0FMF:

FULL callsigns.

Hi hi… this appears to get you going Andy :slight_smile:


In reply to M0HGY:
Congratulations Jimmy!

What did you think was the toughest part of the exam? I’m studying slowly… In between practising my morse (even more slowly).

I am also looking at doing the RSGB distance learning course starting in January.


In reply to M0HGY:
Welldone Jimmy ,Many congratulation`s.

In reply to 2W0GDA:

Why is it that when we sit & pass an Advanced Exam we get issued a Full Licence?


Hi Viki, Gerald and Bob,

Thank you for congratulating me.

I did the Advanced course at the Macclesfield and District Radio Society. I found it difficult to start with, but these sessions were useful. I did a lot of Hamtests and QADV which I found useful. I passed all the pass papers on the RSGB and QADV websites. I also passed a mock exam that I did at my local radio club. I do not recommend getting the Amateur Radio Exam Secrets book to use for Advanced studying. I answered all the questions in this book and I got a lot of wrong answers. When I showed these questions to my tutor, I was told that I would not expect these type of questions to be in the exam it self.

Jimmy M0HGY